I recently posted about my views on old school “Elmer Fudd” D&D. You know, poor stated dillhole characters and meanie, sadistic dungeon masters. OK, I wasn’t really ranting or anything. But that kind of pre-1st ed. retro OD&D play just seemed like it was caveman stuff as a gamer, and wasn’t something I really wanted to revisit in any major way. My D&D had long since gone from low fantasy to high fantasy (although as far as reading fiction I still preferred Lankhmar and Cimmeria over Middle Earth). Characters in my ongoing game world became more like champions hanging tough in the face of dangers and horrors, rather than the pathetic, bumbling Fudd’s they were when I started with the little brown books as a kid.
Sometime last fall I had signed up to do an OD&D session, the “White Box” plus Greyhawk, at a monthly game day thing. I don’t really know why I did, but maybe I just wanted to see who would show up for that at an event that more current Pathfinder type games were going on. And hell, I usually practically phone-in my 1st edition games for my ongoing group, so why not try a session of something really easy? Anyway, those plans fell through due to other obligations, and who knows if anybody would have shown interest anyway.
Well, some Southern California dudes in the online gamer community have been putting on a small yearly game day gathering in Anaheim that they are calling “Minicon,” and I threw my hat in the ring to do some OD&D next month. Why not my beloved 1st ed? Well, maybe mostly because I have house ruled the hell out of my AD&D, and I just have a fear of seasoned gamers not being down with my changes for one reason or another. These would be guys who know the game by the book much better than me, and I find that intimidating. I haven’t exactly made a lifelong study of the DM’s Guide or anything. Hell, I probably started most of my house rules long ago because I was too lazy to look some things up.
Anyhoo, my player list for that evening session in August filled up almost right away, so there is no real turning back now. But never fear, despite the irritating lack of any real cohesive combat/movement rules in the White box and Greyhawk, everything else about it is so easy peasy, so I can focus on making the dungeon crawl interesting. I’ll get three times as much actual gaming in with OD&D compared to a typical 1st edition session where so much character crap comes into it, some nights you barely get a combat in. More often than not I try to run it like some weird, greek psycho-drama.
I’m really starting to look forward to a barebones, truly old school session just to see how it turns out.
And I may even get a practice session in. Last night while waiting on Andy’s patio who was running a bit late, I talked to Paul and Terry about the White Box and Greyhaw that I happened to have on me at the time, and spoke on the differences between it and 1st ed. They didn’t know much about those brown books (Terry had some youthful experience with one of the basic box sets from the 80’s, and Paul is pretty new to tabletop altogether), and seemed enchanted by the idea of taking simple, hubris-free characters right into a dungeon grind with little set-up and fanfare. So, with a couple players possibly missing the next couple of weeks, next session may just have to be a quick dungeon delve using the notes I’ve prepared so far for the session next month.
And I’m going to approach it in a Fuddist fashion. OK, I’m not huge on deathtraps (and exploding cigars). That’s for Edgar Allen Poe stories and episodes of the old cheesy Batman TV series. But I’m going to make the characters be rolled with 3d6 in order (mostly), and I’m going to take an “odds are against them” attitude with the other stuff in the dungeon. I’m going to have a humiliating surprise or two in store at the lower levels. Who knows, maybe after decades of coddling the character who enter my world like precious little children, I’ll teach myself a lesson and become a jerk DM again like all of us old schoolers started out. As you may have gathered from some of my previous posts about my ongoing AD&D, I obviously need to give my players a serious bitch-smack. This may be the venue to get back on that road. “Be vewy vewy quite, I’m hunting pwayer characters. - hnn heh heh heh heh heh.”

== Task ==
Write out the line below that has "broken and".

== Data ==
+++
Computed bonds broken and formed (isolated molecules, 298.15 K, bond dissociation enthalpies in kJ/mol, ±1.8 kJ/mol)

CC(C)(C)CCBr + hydrogen, [H][H] → isobutane, CC(C)C + bromoethane, CCBr: ΔH -36 kJ/mol
  broken: C-C in CC(C)(C)CCBr 351, H-H in hydrogen, [H][H] 435
  formed: C-H in isobutane, CC(C)C 405, C-H in bromoethane, CCBr 417
+++

== Answer ==
Computed bonds broken and formed (isolated molecules, 298.15 K, bond dissociation enthalpies in kJ/mol, ±1.8 kJ/mol)